Give each line further down that contains "per".

/*
# Relaxed crystal structures (calculated, ±0.03 eV/atom)

### K2Pr4Cl9O2
Space group P2_1/m (No. 11), 34 atoms in the conventional cell
Cell: a = 8.200 Å, b = 11.236 Å, c = 9.389 Å, β = 104.02 °
K ×4 at 0.7619 0.4461 0.0501; neighbours 9 Cl at 2.97–3.74 Å
Pr ×2 at 0.6123 0.7500 0.3302; neighbours 2 O at 2.33 Å, 6 Cl at 2.87–3.02 Å
Pr ×4 at 0.7194 0.4545 0.5454; neighbours 2 O at 2.32–2.40 Å, 7 Cl at 2.90–3.24 Å
Pr ×2 at 0.3992 0.2500 0.2824; neighbours 2 O at 2.32 Å, 6 Cl at 2.84–3.05 Å
Cl ×4 at 0.1214 0.4076 0.1974; neighbours 2 Pr at 2.84–2.90 Å, 2 K at 2.97–3.18 Å
Cl ×4 at 0.0990 0.0972 0.6254; neighbours 3 Pr at 2.87–3.08 Å, 1 K at 3.43 Å
Cl ×2 at 0.7594 0.2500 0.3580; neighbours 3 Pr at 2.87–2.96 Å, 2 K at 3.64 Å
Cl ×4 at 0.5119 0.5003 0.2253; neighbours 2 K at 2.99–3.05 Å, 4 Pr at 3.02–3.24 Å
Cl ×2 at 0.4304 0.2500 0.9840; neighbours 2 Pr at 2.87 Å, 4 K at 3.44–3.74 Å
Cl ×2 at 0.7536 0.2500 0.7532; neighbours 3 Pr at 2.91–2.98 Å, 2 K at 3.54 Å
O ×4 at 0.4407 0.1270 0.4867; neighbours 4 Pr at 2.32–2.40 Å
Volume 419.7 Å³ per formula unit, formation energy −2.802 eV/atom

### K4Re2Cl10O
Space group I4/mmm (No. 139), 34 atoms in the conventional cell
Cell: a = 6.954 Å, c = 17.579 Å
K ×4 at 0.0000 0.5000 0.0000; neighbours 8 Cl at 3.15 Å, 2 O at 3.48 Å
K ×4 at 0.5000 0.0000 0.2500; neighbours 12 Cl at 3.46–3.48 Å
Re ×4 at 0.0000 0.0000 0.1062; neighbours 1 O at 1.87 Å, 5 Cl at 2.38 Å
Cl ×16 at 0.2584 0.7416 0.3881; neighbours 1 Re at 2.38 Å, 4 K at 3.15–3.46 Å
Cl ×4 at 0.0000 0.0000 0.2422; neighbours 1 Re at 2.39 Å, 4 K at 3.48 Å
O ×2 at 0.0000 0.0000 0.0000; neighbours 2 Re at 1.87 Å, 4 K at 3.48 Å
Volume 425.0 Å³ per formula unit, formation energy −1.591 eV/atom
Same arrangement of atoms: K4W2Cl10O, K4Ru2Cl10O

* * *

### KRe6Se5Cl7O3
Space group P1 (No. 1), 22 atoms in the conventional cell
Cell: a = 8.700 Å, b = 8.971 Å, c = 9.000 Å, α = 66.13 °, β = 64.40 °, γ = 63.13 °
K ×1 at 0.5084 0.4811 0.4818; neighbours 1 O at 2.89 Å, 6 Cl at 3.05–3.24 Å, 1 Se at 4.19 Å
Re ×1 at 0.7694 0.1118 0.9478; neighbours 1 O at 2.09 Å, 1 Cl at 2.38 Å, 3 Se at 2.51–2.55 Å, 4 Re at 2.53–2.74 Å
Re ×1 at 0.0926 0.9311 0.8166; neighbours 2 O at 2.08 Å, 1 Cl at 2.37 Å, 2 Se at 2.49–2.51 Å, 4 Re at 2.51–2.55 Å
Re ×1 at 0.9247 0.8091 0.1196; neighbours 1 O at 2.12 Å, 1 Cl at 2.35 Å, 4 Re at 2.52–2.62 Å, 3 Se at 2.53–2.58 Å
Re ×1 at 0.1900 0.8908 0.0631; neighbours 1 O at 2.02 Å, 2 Cl at 2.37–2.52 Å, 2 Se at 2.47–2.49 Å, 4 Re at 2.52–2.71 Å
Re ×1 at 0.8518 0.0729 0.2253; neighbours 1 O at 2.00 Å, 2 Cl at 2.37–2.56 Å, 2 Se at 2.45 Å, 4 Re at 2.62–2.75 Å
Re ×1 at 0.0334 0.1974 0.8914; neighbours 1 O at 2.05 Å, 2 Cl at 2.37–2.49 Å, 4 Re at 2.51–2.75 Å, 2 Se at 2.54 Å
Se ×1 at 0.3556 0.0134 0.7648; neighbours 3 Re at 2.49–2.54 Å
Se ×1 at 0.0232 0.7814 0.3626; neighbours 3 Re at 2.46–2.56 Å, 1 K at 4.19 Å
Se ×1 at 0.7130 0.4028 0.9803; neighbours 1 O at 1.79 Å, 2 Re at 2.54 Å
Se ×1 at 0.6008 0.9983 0.2530; neighbours 3 Re at 2.45–2.58 Å
Se ×1 at 0.8338 0.8448 0.8723; neighbours 3 Re at 2.49–2.53 Å
Cl ×1 at 0.4619 0.7414 0.1366; neighbours 1 Re at 2.37 Å, 1 K at 3.10 Å
Cl ×1 at 0.7482 0.1029 0.5061; neighbours 1 Re at 2.37 Å, 1 K at 3.05 Å
Cl ×1 at 0.1124 0.4481 0.7144; neighbours 1 Re at 2.37 Å, 1 K at 3.24 Å
Cl ×1 at 0.5105 0.2602 0.8513; neighbours 1 Re at 2.38 Å, 1 K at 3.11 Å
Cl ×1 at 0.2440 0.8404 0.5604; neighbours 1 Re at 2.37 Å, 1 K at 3.15 Å
Cl ×1 at 0.8863 0.5375 0.2616; neighbours 1 Re at 2.35 Å, 1 K at 3.17 Å
*/

Volume 419.7 Å³ per formula unit, formation energy −2.802 eV/atom
Volume 425.0 Å³ per formula unit, formation energy −1.591 eV/atom